A lot of people make the mistake of assuming that setting up bad credit phone contracts takes a great deal of time, but this is not the case. Setting up bad credit phone contracts can be quick and easy, as long as you use Accepted Mobile. There really is no reason as to why setting up a bad credit phone contract should take any longer than a few minutes, even if you don’t have the best credit score and even if you don’t have much experience with using a mobile phone contract. Once you have chosen the phone contract that you want, everything can be set up and ready to use almost instantly. This means that you will have a brand new bad credit phone contract in a matter of minutes.
You may initially assume that setting up bad credit phone contracts takes time and effort, but you are sure to find the entire process is a lot quicker and easier than you first thought. At Accepted Mobile, we understand the stress that comes with setting up a new mobile phone contract and that’s why we have made things as easy as possible. Rather than having to worry about being approved and wasting time waiting to find out if you are allowed the contract, you can choose any option knowing that you will be approved. It doesn’t matter how bad your credit score is or how much experience you have with a contract, approval is always guaranteed and instant. There really is no quicker way to get yourself a bad credit phone contract.
One of the things that makes setting up a phone contract time consuming is waiting for the credit check to come back. Once you have applied for the contract, you need to wait and find out if you have been approved. Though some credit checks come back quickly, many do not and delays are likely. This isn’t something that you will have to do when you come to Accepted Mobile, as we don’t carry out any credit checks. It’s a great way to save time, making the entire process of setting up a bad credit phone contract a lot quicker.
At Accepted Mobile, you will find a wide range of bad credit phone contracts to choose from. This means you will always be able to find the ideal bad credit phone contract for you, even if you are looking for the latest smartphone release or a budget friendly option. It doesn’t matter on the type of bad credit phone contract that you want, you will be able to find one that ticks every box. When you come to Accepted Mobile, you will be able to set up a bad credit phone contract efficiently from the comfort of your own home. To find out more about any of our mobile phone contracts, get in touch.

**Request**
One line further on contains "CN(C)[C@]1(CN)O[C@H](O)C[C@@H]2CCCC[C@H]". Quote it in full.

**Material**
Vibrations, computed (isolated molecules, harmonic)

C#C[C@H]1C[C@H](CCCO)O[C@H](C=O)N1, C10H15NO3:

Vibrational wavenumbers, cm⁻¹: 52, 59, 79, 94, 108, 127, 176, 192, 220, 251, 280, 296, 346, 393, 408, 448, 470, 528, 586, 601, 626, 632, 651, 665, 724, 777, 811, 830, 849, 873, 907, 928, 983, 1004, 1020, 1062, 1072, 1097, 1113, 1120, 1142, 1156, 1188, 1212, 1244, 1262, 1284, 1311, 1338, 1352, 1358, 1377, 1387, 1394, 1407, 1408, 1420, 1429, 1448, 1474, 1479, 1481, 1486, 1510, 1792, 2159, 2901, 2974, 2994, 3001, 3029, 3036, 3062, 3072, 3082, 3084, 3094, 3125, 3458, 3539, 3753
Zero-point energy: 6.643 eV
Entropy at 298.15 K (vibrations below 60 cm^-1 counted as 60): 493.0 J/(mol K)
Rotational constants (GHz): 0.892, 0.551, 0.402

C#C[C@H]1C[C@@H](CCCO)O[C@@H](C=O)N1, C10H15NO3:

Vibrational wavenumbers, cm⁻¹: 32, 69, 83, 90, 113, 124, 155, 176, 214, 237, 274, 305, 360, 394, 415, 453, 460, 482, 532, 563, 608, 630, 651, 669, 674, 761, 796, 852, 896, 900, 920, 939, 997, 1018, 1054, 1077, 1080, 1109, 1119, 1124, 1147, 1169, 1191, 1209, 1240, 1259, 1291, 1300, 1332, 1342, 1361, 1371, 1390, 1397, 1402, 1410, 1421, 1424, 1468, 1470, 1476, 1478, 1488, 1514, 1792, 2182, 2867, 2935, 2972, 2976, 2995, 3026, 3032, 3058, 3072, 3080, 3096, 3116, 3462, 3541, 3732
Zero-point energy: 6.627 eV
Entropy at 298.15 K (vibrations below 60 cm^-1 counted as 60): 496.1 J/(mol K)
Rotational constants (GHz): 0.952, 0.458, 0.320

CN(C)[C@]1(CN)O[C@H](O)C[C@H]2CCCC[C@H]21, C12H24N2O2:

Vibrational wavenumbers, cm⁻¹: 98, 111, 120, 136, 156, 176, 197, 228, 230, 247, 282, 294, 308, 314, 358, 363, 367, 382, 421, 444, 464, 475, 495, 533, 594, 606, 628, 697, 733, 776, 806, 823, 849, 866, 874, 894, 917, 938, 950, 988, 1007, 1015, 1038, 1065, 1068, 1074, 1077, 1088, 1106, 1121, 1124, 1134, 1164, 1168, 1171, 1192, 1209, 1234, 1249, 1278, 1288, 1299, 1302, 1314, 1321, 1347, 1352, 1360, 1370, 1374, 1390, 1393, 1394, 1409, 1423, 1425, 1438, 1465, 1478, 1487, 1491, 1495, 1503, 1504, 1509, 1513, 1519, 1532, 1540, 1661, 2994, 3010, 3011, 3026, 3033, 3035, 3038, 3044, 3048, 3054, 3064, 3072, 3080, 3083, 3087, 3093, 3095, 3103, 3117, 3130, 3144, 3502, 3564, 3586
Zero-point energy: 9.957 eV
Entropy at 298.15 K (vibrations below 60 cm^-1 counted as 60): 499.5 J/(mol K)
Rotational constants (GHz): 0.754, 0.494, 0.393

CN(C)[C@]1(CN)O[C@H](O)C[C@@H]2CCCC[C@H]21, C12H24N2O2:

Vibrational wavenumbers, cm⁻¹: 71, 94, 121, 135, 154, 171, 186, 203, 221, 226, 247, 256, 289, 305, 327, 341, 366, 375, 394, 408, 432, 453, 467, 483, 537, 540, 570, 609, 683, 749, 805, 841, 862, 870, 888, 924, 930, 962, 972, 1003, 1008, 1018, 1062, 1071, 1078, 1086, 1093, 1106, 1115, 1118, 1124, 1141, 1168, 1173, 1184, 1196, 1217, 1229, 1242, 1268, 1287, 1291, 1295, 1311, 1315, 1323, 1334, 1361, 1363, 1376, 1385, 1391, 1402, 1404, 1409, 1436, 1441, 1472, 1473, 1485, 1491, 1492, 1496, 1498, 1506, 1512, 1518, 1531, 1546, 1632, 2974, 2997, 3000, 3001, 3010, 3011, 3011, 3021, 3028, 3040, 3050, 3062, 3073, 3076, 3084, 3094, 3095, 3097, 3098, 3133, 3137, 3505, 3599, 3830
Zero-point energy: 9.917 eV
Entropy at 298.15 K (vibrations below 60 cm^-1 counted as 60): 514.9 J/(mol K)
Rotational constants (GHz): 0.647, 0.496, 0.366

**Reply**
CN(C)[C@]1(CN)O[C@H](O)C[C@@H]2CCCC[C@H]21, C12H24N2O2: